
Tuesday, May 28, 2013

C.F.D. Moule Lectures from 1974

In a week in which I consider to be an embarrassment of riches, a few more have come to my attention in the form of four audio lectures from the great C.F.D. Moule.
C.F.D. Moule (1908-2007)
These lectures, delivered at Asbury Seminary as part of their Heritage series, took place in March of 1974 and are entitled: "Whither Christology..." Here are the links to those lectures:

  1. "Whither Christology: the presence of Christ according to the New Testament" by C.F.D. Moule
  2. "Whither Christology: the body and temple of Christ" by C.F.D. Moule
  3. "Whither Christology: Jesus Christ, the fulfillment of scripture" by C.F.D. Moule
  4. "Whither Christology: individual and corporate in New Testament Christo" by C.F.D. Moule
Moule, who spent some twenty-six years as the Lady Margaret's Professor of Divinity at the University of Cambridge (1951-1976), was a true giant in British New Testament Scholarship, rivalled only by Dodd, Barrett, and Caird in the 20th century. Despite his profound learning, (it was said he had the entirety of the Greek New Testament memorized!) Moule was known for his great humility, once prompting friend and fellow legendary NT scholar, Joachim Jeremias to remark, "In him could be seen no trace of original sin." One will get a sense in listening to these lectures, both sides of this great man. Enjoy!

Update: I have discovered one more audio lecture of Moule's. This one took place on November 1, 1983 at Seattle Pacific University for a chapel service. The title of the lecture was "Reconciliation: Metaphor and Reality" . You will need to download iTunes for this one. Enjoy!

Caird and the Quote of the Day

In his seminal essay delivered originally in March of 1965 at the Ethel Wood Lectures, Jesus and the Jewish Nation, G.B. Chairs concludes:

Jesus believed that Israel had been called to be God’s saved and saving nation, the agent through whom God intended to assert his sovereignty over the rest of the world, and that the time had come when God was summoning the nation once for all to take its place in his economy as the Son of Man. His teaching was something more than individual piety and ethics, it was a national way of life through which alone God’s purpose could be implemented. The nation must choose between the way of Jesus and all other possible alternatives, and on its choice depended its hope for a national future. For nothing but the thoroughgoing change of heart which Jesus demanded and made possible could in the end keep the nation out of disastrous conflict with Rome. If the nation would not listen to him, it must pay the consequences; but he at least, and anyone else who would share it with him, must fulfil the destiny of the Son of Man. But so deeply does he love his nation, so fully is he identified with its life, so bitterly does he regret what he sees coming upon it, that only death can silence his reiterated and disturbing appeal. He goes to his death at the hands of a Roman judge on a charge of which he was innocent and his accusers, as the event proved, were guilty. And so, not only in theological truth but in historic fact, the one bore the sins of the many, confident that in him the whole Jewish nation was being nailed to the cross, only to come to life again in a better resurrection, and that the Day of the Son of Man which would see the end of the old Israel would see also the vindication of the new (22).

One can definitely see why this essay was so formative for Caird' s student, N.T. Wright in his own work, Jesus and the Victory of God. It is one more indication that in biblical scholarship, we all stand on the shoulders of giants.

Monday, May 27, 2013

Update: George B. Caird Audio Files Repaired

George B. Caird
It was brought to our attention (Mark Goodacre and I) that some of the audio links were not downloaded completely (e.g. New Testament Theology I Lectures 16 [now 15], 33 [now 32], New Testament Theology II Lectures 2, 8, 17). Also, there was a reduplication of lectures in New Testament Theology I Lectures 25, 26. These links have now been fixed. There are now thirty-seven lectures under New Testament Theology I. If any other links appear to be incomplete, please let me know.

Once again, this page (right sidebar) will be updated with titles, etc., as time allots.

Happy listening!

Sunday, May 26, 2013

Craig Koester Videos on Revelation: The 2013 Schaff Lectures

Craig R. Koester, professor of New Testament at Luther Seminary in St. Paul, Minn., recently gave the 2013 Schaff Lectures (March 22, 2013 at Pittsburgh Theological Seminary) entitled: “The Apocalypse, Archaeology, and the Dead Sea Scrolls.”

The videos from these can be viewed below:

“From Patmos to Laodicea: The Crisis of the Ordinary in Revelation 1-3”

Next comes simulation data. The piece continues afterwards.
/*
## Relaxed crystal structure (calculated, from a machine-learned potential, ±0.03 eV/atom)

Na3GaP8O23
Space group P4_132 (No. 213), 140 atoms in the conventional cell
Cell: a = 11.830 Å
Na ×12; neighbours 6 O at 2.34–2.48 Å
Ga ×4; neighbours 6 O at 1.94 Å
P ×24; neighbours 4 O at 1.47–1.61 Å
P ×8; neighbours 4 O at 1.46–1.56 Å
O ×8; neighbours 1 P at 1.46 Å, 3 Na at 2.48 Å
O ×24; neighbours 1 P at 1.47 Å, 2 Na at 2.34–2.39 Å
O ×12; neighbours 2 P at 1.59 Å
O ×24; neighbours 2 P at 1.56–1.61 Å
O ×24; neighbours 1 P at 1.49 Å, 1 Ga at 1.94 Å
Volume 413.9 Å³ per formula unit, formation energy -2.465 eV/atom

-----

Crystal structures of Rb3TmF6 (calculated, machine-learned potential, ±6 kJ/mol)

a) Fm-3m, 211.9 Å³ per formula unit, energy above the lowest 0.0 kJ/mol; a = 9.464 Å
   Rb (0.250, 0.750, 0.250): 12 F at 3.35 Å
   Rb (0.000, 0.000, 0.000): 6 F at 2.60 Å
   Tm (0.500, 0.000, 0.000): 6 F at 2.13 Å
   F (0.225, 0.000, 0.500): 1 Tm at 2.13 Å, 5 Rb at 2.60–3.35 Å

b) I4/mmm, 228.0 Å³ per formula unit, energy above the lowest 46.6 kJ/mol; a = 6.921 Å, c = 9.518 Å
   Rb (0.500, 0.000, 0.750): 8 F at 2.73–3.47 Å
   Rb (0.000, 0.000, 0.500): 2 F at 2.58 Å
   Tm (0.500, 0.500, 0.500): 6 F at 2.12–2.17 Å
   F (0.806, 0.500, 0.500): 1 Tm at 2.12 Å, 2 Rb at 2.73 Å
   F (0.500, 0.500, 0.728): 1 Tm at 2.17 Å, 5 Rb at 2.58–3.47 Å

Crystal structures of Rb3TmCl6 (±7 meV/atom)

A) C2/c, 307.4 Å³ per formula unit, relative energy 0 meV/atom; a = 25.392 Å, b = 7.811 Å, c = 12.570 Å, β = 99.5 °
   Rb: 8 to 10 Cl at 3.15–4.15 Å
   Tm: 6 Cl at 2.57–2.62 Å
   Cl: 1 Tm at 2.57–2.62 Å, 4 to 5 Rb at 3.15–4.15 Å

B) Fm-3m, 350.8 Å³ per formula unit, relative energy 86 meV/atom; a = 11.196 Å
   Rb: 6 to 12 Cl at 3.02–3.96 Å
   Tm: 6 Cl at 2.58 Å
   Cl: 1 Tm at 2.58 Å, 5 Rb at 3.02–3.96 Å

Relaxed crystal structure (±5 kJ/mol per atom)

Rb3Tm
Space group Pm-3m (No. 221), 4 atoms in the conventional cell
Cell: a = 6.616 Å
Rb ×3 at 0.0000 0.5000 0.5000; neighbours 8 Rb at 4.68 Å, 4 Tm at 4.68 Å
Tm ×1 at 0.0000 0.0000 0.0000; neighbours 12 Rb at 4.68 Å
Volume 289.6 Å³ per formula unit, formation energy 129 kJ/mol
Same arrangement of atoms: K3U, PmNd3, PmSm3, Al3As

Crystal structures of Rb3Tm (±3 kJ/mol)

a) I4/mmm, 291.7 Å³ per formula unit, relative energy 0.0 kJ/mol
   Rb: 8 Rb at 4.69 Å, 4 Tm at 4.69 Å
   Rb: 4 Tm at 4.69 Å, 8 Rb at 4.69 Å
   Tm: 12 Rb at 4.69 Å
b) Fm-3m, 287.7 Å³ per formula unit, relative energy 1.4 kJ/mol
   Rb: 4 Tm at 4.54 Å, 10 Rb at 4.54–5.24 Å
   Rb: 8 Rb at 4.54 Å
   Tm: 8 Rb at 4.54 Å
c) Pm-3m, 289.6 Å³ per formula unit, relative energy 0.4 kJ/mol
   Rb: 8 Rb at 4.68 Å, 4 Tm at 4.68 Å
   Tm: 12 Rb at 4.68 Å

Relaxed crystal structures (±0.07 eV per atom)

TmRh4Ge2
Space group Pnma (No. 62), 28 atoms in the conventional cell
Cell: a = 11.270 Å, b = 4.144 Å, c = 9.048 Å
Tm ×4 at 0.3259 0.2500 0.1463; neighbours 11 Rh at 2.74–3.18 Å, 7 Ge at 2.98–3.84 Å, 2 Tm at 4.14 Å
Ge ×4 at 0.1386 0.2500 0.4144; neighbours 7 Rh at 2.37–2.60 Å, 4 Tm at 2.98–3.57 Å
Ge ×4 at 0.5588 0.2500 0.6182; neighbours 8 Rh at 2.46–2.65 Å, 3 Tm at 3.24–3.84 Å
Rh ×4 at 0.9986 0.2500 0.6158; neighbours 4 Ge at 2.41–2.60 Å, 6 Rh at 2.69–3.50 Å, 3 Tm at 2.88–3.07 Å
Rh ×4 at 0.7684 0.2500 0.6935; neighbours 3 Ge at 2.46–2.52 Å, 7 Rh at 2.69–3.50 Å, 3 Tm at 2.74–3.14 Å
Rh ×4 at 0.0617 0.2500 0.1710; neighbours 4 Ge at 2.37–2.62 Å, 7 Rh at 2.81–3.08 Å, 2 Tm at 2.99–3.13 Å
*/

  “The Beast and Babylon: The Political and Economic World of Revelation 13-18”

  “New Jerusalem: God’s City and Ancient Cities in Revelation 21-22”

Koester is one of the top Johannine scholars in the world and has a highly-anticipated commentary on Revelation coming out in the Anchor Yale series, a volume in which David deSilva told me will be the best commentary on Revelation when it is published.

Friday, May 24, 2013

George B. Caird NT Theology Lectures Online

Through a happy confluence of events, sparked by my blogpost the other day regarding Mansfield College, John Marsh, and George B. Caird, Mark Goodacre and I have been graciously given audio files of George B. Caird lecturing on New Testament Theology, by a former student and an outstanding New Testament scholar in his own right, Jeffrey B. Gibson.

(calculated results from elsewhere)
____________
# Relaxed crystal structure (computed, ±1.2 kcal/mol per atom)

### Zn2H10N12O5
Space group P1 (No. 1), 58 atoms in the conventional cell
Cell: a = 6.645 Å, b = 8.977 Å, c = 12.536 Å, α = 99.79 °, β = 91.48 °, γ = 91.59 °
Zn ×1 at 0.1385 0.1270 0.5318; neighbours 3 O at 1.93–2.10 Å, 1 N at 1.95 Å
Zn ×1 at 0.8019 0.9169 0.5200; neighbours 3 O at 1.91–2.21 Å, 1 N at 1.94 Å
Zn ×1 at 0.1916 0.4182 0.0316; neighbours 3 O at 1.92–2.23 Å, 1 N at 1.94 Å
Zn ×1 at 0.8725 0.6234 0.0214; neighbours 3 O at 1.93–2.11 Å, 1 N at 1.94 Å
H ×1 at 0.4702 0.2279 0.1925; neighbours 1 O at 0.98 Å
H ×1 at 0.5761 0.7137 0.7911; neighbours 1 O at 0.98 Å
H ×1 at 0.4438 0.2328 0.3170; neighbours 1 O at 0.98 Å
H ×1 at 0.5208 0.7074 0.6681; neighbours 1 O at 0.98 Å
H ×1 at 0.1663 0.8296 0.4689; neighbours 1 O at 0.96 Å
H ×1 at 0.7631 0.2039 0.5547; neighbours 1 O at 0.96 Å
H ×1 at 0.2514 0.7000 0.0466; neighbours 1 O at 0.96 Å
H ×1 at 0.8231 0.3208 0.9731; neighbours 1 O at 0.96 Å
H ×1 at 0.8361 0.8109 0.3062; neighbours 1 O at 0.97 Å
H ×1 at 0.3658 0.2289 0.7115; neighbours 1 O at 0.99 Å
H ×1 at 0.6386 0.7384 0.1867; neighbours 1 O at 0.99 Å
H ×1 at 0.1516 0.3084 0.8161; neighbours 1 O at 0.97 Å
H ×1 at 0.4060 0.5080 0.7695; neighbours 1 N at 1.03 Å
H ×1 at 0.6225 0.5012 0.2559; neighbours 1 N at 1.02 Å
H ×1 at 0.3440 0.9828 0.7718; neighbours 1 N at 1.02 Å
H ×1 at 0.5981 0.0216 0.2629; neighbours 1 N at 1.03 Å
H ×1 at 0.5156 0.4133 0.8547; neighbours 1 N at 1.02 Å
H ×1 at 0.6737 0.4354 0.1325; neighbours 1 N at 1.02 Å
H ×1 at 0.3227 0.9271 0.6433; neighbours 1 N at 1.02 Å
H ×1 at 0.4784 0.9007 0.3247; neighbours 1 N at 1.02 Å
N ×1 at 0.5883 0.6381 0.4300; neighbours 2 N at 1.20–1.59 Å
N ×1 at 0.3669 0.3956 0.5125; neighbours 2 N at 1.20–1.52 Å
N ×1 at 0.6548 0.8801 0.9847; neighbours 2 N at 1.20–1.50 Å
N ×1 at 0.3595 0.1247 0.9590; neighbours 2 N at 1.20–1.58 Å
N ×1 at 0.5176 0.7941 0.9939; neighbours 2 N at 1.20–1.61 Å
N ×1 at 0.5042 0.2092 0.9681; neighbours 2 N at 1.20–1.52 Å
N ×1 at 0.4551 0.7257 0.4466; neighbours 2 N at 1.20–1.50 Å
N ×1 at 0.5000 0.3121 0.5241; neighbours 2 N at 1.20–1.60 Å
N ×1 at 0.6077 0.7588 0.5390; neighbours 2 N at 1.50–1.59 Å, 1 Zn at 1.94 Å
N ×1 at 0.3119 0.2399 0.4486; neighbours 2 N at 1.52–1.60 Å, 1 Zn at 1.95 Å
N ×1 at 0.7084 0.7260 0.9275; neighbours 2 N at 1.50–1.61 Å, 1 Zn at 1.94 Å
N ×1 at 0.3623 0.2570 0.0598; neighbours 2 N at 1.52–1.58 Å, 1 Zn at 1.94 Å
N ×1 at 0.3893 0.0096 0.7002; neighbours 2 H at 1.02 Å, 1 O at 1.46 Å
N ×1 at 0.5958 0.9112 0.2757; neighbours 2 H at 1.02 Å, 1 O at 1.44 Å
N ×1 at 0.4052 0.4057 0.7962; neighbours 2 H at 1.02 Å, 1 O at 1.44 Å
N ×1 at 0.5990 0.5196 0.1787; neighbours 2 H at 1.02 Å, 1 O at 1.46 Å
N ×1 at 0.1496 0.9905 0.2089; neighbours 1 N at 1.10 Å
N ×1 at 0.8717 0.9778 0.7792; neighbours 1 N at 1.10 Å
N ×1 at 0.1024 0.4541 0.2767; neighbours 1 N at 1.10 Å
N ×1 at 0.9722 0.6210 0.6588; neighbours 1 N at 1.10 Å
N ×1 at 0.0532 0.5513 0.3344; neighbours 1 N at 1.10 Å
N ×1 at 0.9955 0.4988 0.6486; neighbours 1 N at 1.10 Å
N ×1 at 0.0456 0.0273 0.1497; neighbours 1 N at 1.10 Å
N ×1 at 0.9080 0.0869 0.8313; neighbours 1 N at 1.10 Å
O ×1 at 0.5440 0.2237 0.2605; neighbours 2 H at 0.98 Å
O ×1 at 0.4645 0.6955 0.7377; neighbours 2 H at 0.98 Å
O ×1 at 0.0948 0.9071 0.5132; neighbours 1 H at 0.96 Å, 2 Zn at 1.95 Å
O ×1 at 0.8569 0.1286 0.5665; neighbours 1 H at 0.96 Å, 2 Zn at 1.91–1.93 Å
O ×1 at 0.1521 0.6321 0.0680; neighbours 1 H at 0.96 Å, 2 Zn at 1.92 Å
____________
Back to the page.

In personal correspondence, Jeffrey mentioned to me that he was a student of Caird's at Oxford from 1979 until Easter of 1984 when Caird passed away. These recordings take place between 1979-82. Gibson also informed me that much of what can be found on these sixty-plus audio recordings was incorporated by another Caird student, Lincoln D. Hurst, into Caird's NT Theology, for which the latter had left roughly two-thirds of a complete manuscript at the time of his passing. According to Gibson, outside of  another former student, John Muddiman, no one knew Caird better than Hurst, so it was fitting that he would be entrusted to see it to completion.
George Bradford Caird (photo compliments of Jeffrey B. Gibson)

Gibson was also kind enough to provide a picture of Caird, of which I have never seen until yesterday.

Update: Jeffrey has given Mark Goodacre and I the blessing to share these audio files of Caird's lectures, which can be conveniently found at a  page I have created that can be accessed on this blog (right sidebar) or simply click here.


Sunday, May 19, 2013

George B. Caird Video Clip

George B. Caird, a famous New Testament scholar, is shown lecturing at Mansfield College, Oxford, where he served under Principal, John Marsh, from 1959-69, before taking over the principalship in 1970-77.

This clip, starting around the ten minute mark, shows Caird lecturing on Jesus' high priesthood in Hebrews and is not quite two minutes long. Caird can also be seen around the thirty minute mark eating dinner with other faculty, including Marsh, who sits at the head of the table with Caird sitting to his immediate right hand side. Following from there, between approx. the thirty-one minute mark and 33:18, Caird and Marsh seem to be discussing the former's succession of the latter's principalship of Mansfield College.

Caird is best known for his works Jesus and the Jewish Nation, New Testament Theology, The Language and Imagery of the Bible, and Principalities and Powers. In addition, Caird served as a doktorvater to New Testament luminaries such as L.D. Hurst and N.T. Wright.

Thursday, May 2, 2013

John, Jesus, and History Conference

I am very excited to hear the news that the John, Jesus, and History section of SBL in partnership with Saint Mary's Seminary and University is holding a pre-SBL conference Nov 20-22, celebrating the legacies of two of the greatest Johannine scholars of the 20th century, C.H. Dodd and Raymond E. Brown.

____________
Crystal structures (calculated, from a machine-learned potential, ±1.2 kcal/mol per atom)

Fe3NbV2P6O24
Space group R3 (No. 146), 108 atoms in the conventional cell
Cell: a = 8.563 Å, c = 20.607 Å
Nb ×3 at 0.6667 0.3333 0.4775; neighbours 6 O at 1.89–2.04 Å
V ×3 at 0.6667 0.3333 0.3312; neighbours 6 O at 2.13–2.21 Å
V ×3 at 0.6667 0.3333 0.8323; neighbours 6 O at 2.15 Å
Fe ×3 at 0.6667 0.3333 0.9768; neighbours 6 O at 1.92–2.08 Å
Fe ×3 at 0.6667 0.3333 0.1875; neighbours 6 O at 1.91–2.07 Å
Fe ×3 at 0.6667 0.3333 0.6901; neighbours 6 O at 1.93–2.05 Å
P ×9 at 0.3337 0.9660 0.9194; neighbours 4 O at 1.50–1.58 Å
P ×9 at 0.7098 0.0034 0.7494; neighbours 4 O at 1.50–1.58 Å
O ×9 at 0.4666 0.1396 0.6448; neighbours 1 P at 1.50 Å, 1 Fe at 1.93 Å
O ×9 at 0.1672 0.9868 0.9237; neighbours 1 P at 1.53 Å, 1 Fe at 2.07 Å, 1 V at 2.13 Å
O ×9 at 0.6557 0.5168 0.5249; neighbours 1 P at 1.58 Å, 1 Nb at 1.89 Å
O ×9 at 0.5029 0.1475 0.9070; neighbours 1 P at 1.53 Å, 1 Fe at 2.08 Å, 1 V at 2.15 Å
O ×9 at 0.4640 0.3192 0.1434; neighbours 1 P at 1.50 Å, 1 Fe at 1.91 Å
O ×9 at 0.5125 0.8352 0.7435; neighbours 1 P at 1.58 Å, 1 Nb at 2.04 Å, 1 V at 2.21 Å
O ×9 at 0.6867 0.1687 0.7576; neighbours 1 P at 1.53 Å, 1 Fe at 2.05 Å, 1 V at 2.15 Å
O ×9 at 0.6668 0.1358 0.0212; neighbours 1 P at 1.50 Å, 1 Fe at 1.92 Å
Volume 436.2 Å³ per formula unit, formation energy -1988 kcal/mol
Same arrangement of atoms: CrFe3Sn2P6O24, Ni3Cr2TiP6O24, Co2MnTi3P6O24, Mn2CrTi3P6O24

K2Mg2Be3F12
Space group P2_13 (No. 198), 76 atoms in the conventional cell
Cell: a = 9.818 Å
K ×4 at 0.7036 0.7964 0.2036; neighbours 9 F at 2.77–3.14 Å
K ×4 at 0.9356 0.5644 0.4356; neighbours 15 F at 2.85–3.43 Å
Mg ×4 at 0.1473 0.3527 0.6473; neighbours 6 F at 1.97 Å
Mg ×4 at 0.4152 0.0848 0.9152; neighbours 6 F at 1.95–1.96 Å
Be ×12 at 0.6266 0.4595 0.2715; neighbours 4 F at 1.52–1.55 Å
F ×12 at 0.4194 0.6530 0.4990; neighbours 1 Be at 1.52 Å, 1 Mg at 1.95 Å, 1 K at 2.85 Å
F ×12 at 0.4240 0.8115 0.2379; neighbours 1 Be at 1.54 Å, 1 Mg at 1.97 Å, 2 K at 2.77–3.43 Å
F ×12 at 0.9781 0.4463 0.7008; neighbours 1 Be at 1.55 Å, 1 Mg at 1.97 Å, 2 K at 2.88–2.98 Å
F ×12 at 0.7593 0.4815 0.1910; neighbours 1 Be at 1.54 Å, 1 Mg at 1.96 Å, 3 K at 3.07–3.19 Å
Volume 236.6 Å³ per formula unit, formation energy -1585 kcal/mol
Same arrangement of atoms: Rb2Be3Mn2F12, K2Be3Ni2F12, K2Mn2S3O12, Ba2Zr2Si3O12

RbH3PO4
Space group P2_1/c (No. 14), 72 atoms in the conventional cell
Cell: a = 14.682 Å, b = 9.095 Å, c = 6.780 Å, β = 98.64 °
Rb ×4 at 0.3678 0.8441 0.3839; neighbours 8 O at 2.92–3.10 Å
Rb ×4 at 0.1811 0.3839 0.5873; neighbours 9 O at 2.91–3.57 Å
P ×4 at 0.0108 0.5498 0.1479; neighbours 3 O at 1.50–1.58 Å, 1 P at 2.18 Å
P ×4 at 0.4417 0.4337 0.4340; neighbours 3 O at 1.50–1.59 Å, 1 P at 2.17 Å
H ×4 at 0.9947 0.3398 0.3060; neighbours 1 O at 1.01 Å
H ×4 at 0.4224 0.3175 0.7073; neighbours 1 O at 1.01 Å
H ×4 at 0.1916 0.4605 0.0664; neighbours 1 O at 0.97 Å
H ×4 at 0.2950 0.4417 0.1230; neighbours 1 O at 0.98 Å
H ×4 at 0.1739 0.8269 0.9271; neighbours 1 O at 0.97 Å
H ×4 at 0.1756 0.7152 0.0979; neighbours 1 O at 0.97 Å
O ×4 at 0.1135 0.5618 0.2151; neighbours 1 P at 1.51 Å, 1 Rb at 3.04 Å
O ×4 at 0.9559 0.6897 0.1430; neighbours 1 P at 1.50 Å, 2 Rb at 2.94–2.99 Å
O ×4 at 0.9642 0.4385 0.2805; neighbours 1 H at 1.01 Å, 1 P at 1.58 Å, 2 Rb at 2.92–3.57 Å
O ×4 at 0.3783 0.5278 0.2928; neighbours 1 P at 1.50 Å, 2 Rb at 2.95–2.99 Å
O ×4 at 0.4802 0.2962 0.3538; neighbours 1 P at 1.51 Å, 2 Rb at 2.93–2.98 Å
____________

C.H. Dodd
Dodd's groundbreaking, The Interpretation of the Fourth Gospel and his Historical Tradition in the Fourth Gospel, are celebrating their 60th and 50th anniversaries, respectively, and will be celebrated in a collection of essays published by Cambridge University Press and co-edited by Tom Thatcher and Catrin Williams, entitled, Engaging with Dodd on the Gospel of John.

Many of you know that Raymond Brown is perhaps my single favorite NT scholar of all time, so I am excited that he is going to be celebrated at an institution in which he used to teach. His two-volume commentary on the Gospel of John is still among the top commentaries ever penned and his The Community of the Beloved Disciple has and continues to be very influential in Johannine scholarship. I hope to attend this. Here is the flyer below:

Father Raymond E. Brown